Basic information
Dates have been a staple food of the Middle East for thousands of years.
They are believed to have originated around the Persian Gulf, and have been cultivated since ancient times from Mesopotamia to prehistoric Egypt, possibly as early as 4000 BCE. The Ancient Egyptians used the fruits to be made into date wine, and ate them at harvest. There is archaeological evidence of date cultivation in eastern Arabia in 6000 BCE. (Alvarez-Mon 2006).
In later times, traders spread dates around South and South West Asia, northern Africa, and Spain and Italy. Dates were introduced into Mexico and California by the Spaniards by 1765, around Mission San Ignacio.
A date palm cultivar, known as Judean date palm is renowned for its long-lived orthodox seed, which successfully sprouted after accidental storage for 2000 years. To view full history on dates please click here
'''
Conformers (computed, isolated molecules, atoms numbered as in the SMILES, hydrogens last, from a machine-learned potential, ±0.004 eV):

CC(=O)/C=C\[C@@H]1C[C@@H]1[N+](=O)[O-]:

{"conformer": "1", "shape": "C1-C2-C4-C5 -176°; C4-C5-C6-C7 -148°; C7-C8-N9-O10 -16°", "delta_e_ev": 0.000}
{"conformer": "2", "shape": "C1-C2-C4-C5 -15°; C4-C5-C6-C7 178°; C7-C8-N9-O10 -18°", "delta_e_ev": 0.151}
{"conformer": "3", "shape": "C1-C2-C4-C5 -16°; C4-C5-C6-C7 -167°; C7-C8-N9-O10 -18°", "delta_e_ev": 0.152}

Oc1ccc(C(F)F)nn1:

{"conformer": "1", "shape": "H11-O1-C2-C3 -180°; C4-C5-C6-F7 -58°", "delta_e_ev": 0.000}
{"conformer": "2", "shape": "H11-O1-C2-C3 -1°; C4-C5-C6-F7 58°", "delta_e_ev": 0.262}

C=C(CO/C=C/[Si](C)(C)C)c1ccc(Cl)cc1:

{"conformer": "1", "shape": "C1-C2-C3-O4 126°; C2-C3-O4-C5 176°; C3-O4-C5-C6 0°; C5-C6-Si7-C8 121°; C1-C2-C11-C12 -26°", "delta_e_ev": 0.000}
{"conformer": "2", "shape": "C1-C2-C3-O4 126°; C2-C3-O4-C5 176°; C3-O4-C5-C6 0°; C5-C6-Si7-C8 116°; C1-C2-C11-C12 -27°", "delta_e_ev": 0.001}
{"conformer": "3", "shape": "C1-C2-C3-O4 -143°; C2-C3-O4-C5 69°; C3-O4-C5-C6 3°; C5-C6-Si7-C8 119°; C1-C2-C11-C12 -146°", "delta_e_ev": 0.003}
{"conformer": "4", "shape": "C1-C2-C3-O4 101°; C2-C3-O4-C5 177°; C3-O4-C5-C6 -1°; C5-C6-Si7-C8 117°; C1-C2-C11-C12 -156°", "delta_e_ev": 0.004}
{"conformer": "5", "shape": "C1-C2-C3-O4 2°; C2-C3-O4-C5 179°; C3-O4-C5-C6 0°; C5-C6-Si7-C8 -2°; C1-C2-C11-C12 143°", "delta_e_ev": 0.012}

CN(C)CNC(=O)NCC(F)(F)F:

{"conformer": "1", "shape": "C1-N2-C4-N5 65°; N2-C4-N5-C6 71°; C4-N5-C6-O7 158°; N5-C6-N8-C9 -171°; C6-N8-C9-C10 98°; hydrogen bond N8-H···N2 2.07 Å", "delta_e_ev": 0.000}
{"conformer": "2", "shape": "C1-N2-C4-N5 63°; N2-C4-N5-C6 100°; C4-N5-C6-O7 -1°; N5-C6-N8-C9 168°; C6-N8-C9-C10 -95°", "delta_e_ev": 0.105}
{"conformer": "3", "shape": "C1-N2-C4-N5 -70°; N2-C4-N5-C6 99°; C4-N5-C6-O7 14°; N5-C6-N8-C9 170°; C6-N8-C9-C10 -98°", "delta_e_ev": 0.114}
{"conformer": "4", "shape": "C1-N2-C4-N5 -72°; N2-C4-N5-C6 158°; C4-N5-C6-O7 -9°; N5-C6-N8-C9 174°; C6-N8-C9-C10 123°", "delta_e_ev": 0.166}
{"conformer": "5", "shape": "C1-N2-C4-N5 64°; N2-C4-N5-C6 93°; C4-N5-C6-O7 8°; N5-C6-N8-C9 -24°; C6-N8-C9-C10 103°", "delta_e_ev": 0.167}

NC[C@@H]1CCC[C@@H](P(=O)(O)O)C1:

{"conformer": "1", "shape": "H13-N1-C2-C3 -66°; N1-C2-C3-C4 -61°; C6-C7-P8-O9 -55°; C7-P8-O10-H25 -138°; C7-P8-O11-H26 143°; C2 on C3 axial; P8 on C7 equatorial", "delta_e_ev": 0.000}
{"conformer": "2", "shape": "H13-N1-C2-C3 -65°; N1-C2-C3-C4 -175°; C6-C7-P8-O9 62°; C7-P8-O10-H25 -156°; C7-P8-O11-H26 124°; C2 on C3 axial; P8 on C7 equatorial", "delta_e_ev": 0.002}
{"conformer": "3", "shape": "H13-N1-C2-C3 -65°; N1-C2-C3-C4 -176°; C6-C7-P8-O9 -180°; C7-P8-O10-H25 -152°; C7-P8-O11-H26 129°; C2 on C3 axial; P8 on C7 equatorial", "delta_e_ev": 0.003}
{"conformer": "4", "shape": "H13-N1-C2-C3 -54°; N1-C2-C3-C4 -63°; C6-C7-P8-O9 -55°; C7-P8-O10-H25 -139°; C7-P8-O11-H26 141°; C2 on C3 axial; P8 on C7 equatorial", "delta_e_ev": 0.016}
{"conformer": "5", "shape": "H13-N1-C2-C3 -54°; N1-C2-C3-C4 -62°; C6-C7-P8-O9 -180°; C7-P8-O10-H25 -141°; C7-P8-O11-H26 -81°; C2 on C3 axial; P8 on C7 equatorial", "delta_e_ev": 0.107}

NC[C@@H]1CCC[C@H](P(=O)(O)O)C1:

{"conformer": "1", "shape": "H13-N1-C2-C3 74°; N1-C2-C3-C4 -63°; C6-C7-P8-O9 -62°; C7-P8-O10-H25 141°; C7-P8-O11-H26 -140°; C2 on C3 equatorial; P8 on C7 equatorial", "delta_e_ev": 0.000}
'''
Back to the piece.
Widely grown in Arab countries, the date is the fruit of the date palm. Dates are sweet and rich with a chewy, sticky texture. Fresh dates are plump and dark brown with a glossy sheen. Dried dates look very similar and it can be hard to tell the difference if you buy them packaged. Dried dates are often coated in syrup to keep them soft and sticky.
Buyer's guide
Dates are harvested in late autumn and early winter, this is when the best selection is available in the shops and they’re more likely to be fresh. There are hundreds of varieties, but Medjool is the most plentiful. Medjool’s are large, deep-red coloured dates. They’re expensive but worth it for their delicious toffee-like taste. You can buy clusters of dates still on the stem or packaged in boxes – seeded or pitted. Buy seeded dates for the best flavour.
Fresh or dried, dates keep really well – for at least a few months in a cool, dark cupboard. They also freeze very well.
Eat dates as a sweet snack, or chop them up and scatter them onto cereal in place of sugar or honey. Chopped up they can also be added to cakes, biscuits and desserts. They’re delicious served with cheese or as an after dinner treat, stuffed with a whole almond and rolled in icing sugar. North African cuisine makes varied use of dates, notably in rice and sweet couscous dishes
Dates contains calcium, sulphur, iron, potassium, phosphorus, manganese, coppor, magnesium, volatile oils, vitamin B6 & other Vitamins, folic acid, proteins, sugar, and are rich in natural fibers which contribute to a healthy body and mind. Hence consumption of dates has a great benefit which are as follows:
Prevents Cancer:
~~~
# Conformers (calculated, isolated molecules, atoms numbered as in the SMILES, hydrogens last, machine-learned potential, ±0.4 kJ/mol)

## CSc1nc(C(N)=O)cc2nnncc12

conformer	shape	ΔE (kJ/mol)
1	C1-S2-C3-N4 -1°; N4-C5-C6-N7 0°; C5-C6-N7-H19 0°	0.00
2	C1-S2-C3-N4 1°; N4-C5-C6-N7 150°; C5-C6-N7-H19 -175°	23.98

## CSc1nc([C@H](O)[C@H](F)CC(C)(C)c2conn2)ncc1P(C)C

conformer	shape	ΔE (kJ/mol)
1	C1-S2-C3-N4 -5°; N4-C5-C6-O7 -176°; C5-C6-O7-H29 -3°; C5-C6-C8-F9 -167°; C6-C8-C10-C11 -153°; hydrogen bond O7-H···N19 1.98 Å	0.00
2	C1-S2-C3-N4 -1°; N4-C5-C6-O7 -178°; C5-C6-O7-H29 0°; C5-C6-C8-F9 -168°; C6-C8-C10-C11 -165°; hydrogen bond O7-H···N19 1.99 Å	13.83
3	C1-S2-C3-N4 1°; N4-C5-C6-O7 -164°; C5-C6-O7-H29 -21°; C5-C6-C8-F9 56°; C6-C8-C10-C11 -159°; hydrogen bond O7-H···N19 2.02 Å	17.11
4	C1-S2-C3-N4 2°; N4-C5-C6-O7 8°; C5-C6-O7-H29 -8°; C5-C6-C8-F9 -170°; C6-C8-C10-C11 -179°; hydrogen bond O7-H···N4 1.99 Å	24.36
5	C1-S2-C3-N4 0°; N4-C5-C6-O7 -88°; C5-C6-O7-H29 -76°; C5-C6-C8-F9 77°; C6-C8-C10-C11 -63°	28.52

## CSc1nc([C@H](O)[C@@H](F)CC(C)(C)c2conn2)ncc1P(C)C

conformer	shape	ΔE (kJ/mol)
1	C1-S2-C3-N4 6°; N4-C5-C6-O7 -174°; C5-C6-O7-H29 -6°; C5-C6-C8-F9 -75°; C6-C8-C10-C11 -177°; hydrogen bond O7-H···N19 1.97 Å	0.00
2	C1-S2-C3-N4 -1°; N4-C5-C6-O7 -172°; C5-C6-O7-H29 -6°; C5-C6-C8-F9 -78°; C6-C8-C10-C11 160°; hydrogen bond O7-H···N19 1.98 Å	0.43
3	C1-S2-C3-N4 0°; N4-C5-C6-O7 -174°; C5-C6-O7-H29 -11°; C5-C6-C8-F9 53°; C6-C8-C10-C11 -179°; hydrogen bond O7-H···N19 1.99 Å	3.72
4	C1-S2-C3-N4 -2°; N4-C5-C6-O7 -117°; C5-C6-O7-H29 63°; C5-C6-C8-F9 175°; C6-C8-C10-C11 147°	4.50
5	C1-S2-C3-N4 0°; N4-C5-C6-O7 -95°; C5-C6-O7-H29 -167°; C5-C6-C8-F9 162°; C6-C8-C10-C11 79°	15.03

## CSc1nc(C)c(CCOc2ccnc(CCO)c2)cc1Cl

conformer	shape	ΔE (kJ/mol)
1	C1-S2-C3-N4 4°; C5-C7-C8-C9 -92°; C7-C8-C9-O10 62°; C8-C9-O10-C11 -85°; C9-O10-C11-C12 -21°; hydrogen bond O18-H···N14 2.01 Å	0.00
2	C1-S2-C3-N4 1°; C5-C7-C8-C9 -89°; C7-C8-C9-O10 -65°; C8-C9-O10-C11 177°; C9-O10-C11-C12 -179°; hydrogen bond O18-H···N14 2.03 Å	3.22
3	C1-S2-C3-N4 0°; C5-C7-C8-C9 -90°; C7-C8-C9-O10 -65°; C8-C9-O10-C11 176°; C9-O10-C11-C12 1°; hydrogen bond O18-H···N14 2.01 Å	3.38
4	C1-S2-C3-N4 1°; C5-C7-C8-C9 -87°; C7-C8-C9-O10 -176°; C8-C9-O10-C11 -80°; C9-O10-C11-C12 178°; hydrogen bond O18-H···N14 2.01 Å	5.74

## CSc1nc(C)ncc1C(=O)O

conformer	shape	ΔE (kJ/mol)
1	C1-S2-C3-N4 0°; C8-C9-C10-O11 -180°; C9-C10-O12-H20 180°	0.00
2	C1-S2-C3-N4 0°; C8-C9-C10-O11 1°; C9-C10-O12-H20 -180°	6.05
3	C1-S2-C3-N4 12°; C8-C9-C10-O11 25°; C9-C10-O12-H20 -1°	21.95

## CSc1nc(/C=N/[C@H]2COCN2)ns1

conformer	shape	ΔE (kJ/mol)
1	C1-S2-C3-N4 -1°; N4-C5-C6-N7 -1°; C6-N7-C8-C9 -124°	0.00
2	C1-S2-C3-N4 0°; N4-C5-C6-N7 180°; C6-N7-C8-C9 -123°	5.37
3	C1-S2-C3-N4 1°; N4-C5-C6-N7 0°; C6-N7-C8-C9 118°	5.99
4	C1-S2-C3-N4 0°; N4-C5-C6-N7 -1°; C6-N7-C8-C9 119°	12.47
5	C1-S2-C3-N4 2°; N4-C5-C6-N7 -175°; C6-N7-C8-C9 118°	12.51

-----

**Bond dissociation enthalpies (calculated, isolated molecules, 298.15 K, from a machine-learned potential, ±0.02 eV)**

**CC(=O)OCC(O)c1ccc(Cl)cc1**

bond	radicals formed	bond dissociation enthalpy (eV)
C-H	CC(=O)OCC(O)c1c[c]c(Cl)cc1 + [H]	4.963
C-H	CC(=O)OCC(O)c1[c]cc(Cl)cc1 + [H]	4.873
O-H	CC(=O)OCC([O])c1ccc(Cl)cc1 + [H]	4.653
C-H	CC(=O)O[CH]C(O)c1ccc(Cl)cc1 + [H]	4.344
C-O	C[C]=O + [O]CC(O)c1ccc(Cl)cc1	4.318
C-H	[CH2]C(=O)OCC(O)c1ccc(Cl)cc1 + [H]	4.294
C-Cl	CC(=O)OCC(O)c1cc[c]cc1 + [Cl]	4.215
C-C	CC(=O)OC[CH]O + Clc1cc[c]cc1	4.165
C-C	[CH3] + O=[C]OCC(O)c1ccc(Cl)cc1	4.121
~~~
Modern Medicine has shown that they are effective in preventing abdominal cancer.
The wide variety of nutritious elements in date makes it hunger-resistive and reduces food consumption.
Child Birth:
Eating dates eases the pain of childbirth, helps produce milk for nursing mothers and also prevent blood loss after childbirth.
Calcium is important for strong bones and dates are rich in calcium.
Intestinal Disturbances:
Dates contain an antidotal potency which restrains and kills the growth of intestinal worms and other parasites.
The roughage provided by dates stimulates sluggish bowls. Dates should be immersed in water at night and taken after making them into fine syrup the next morning to secure laxative effect.
Improves Eyesight:
Dates are important in maintaining good vision and are effective in guarding against night-blindness.
Sexual Disability:
Dates mixed with milk and honey can be used as a tonic for the treatment of sexual disturbances for both sexes ans also strengthens the body and raises its energy levels.
Remedy for Liver and Inflammations :
Dates provide a best remedy for Lever and purge it from toxins. Breaking fast with dates is once of the most magnificent of natural remedies for the maintenance and purging the lever from accumulated toxins
In the form of an infusion, decoction, syrup or paste, is administered as a treatment for sore throat, colds, bronchial catarrh. it is taken to relieve fever, cystisis, gonorrhea, edema, liver and abdominal troubles.